[Data]
/*
Reaction thermochemistry, calculated (isolated molecules, 298.15 K, ±0.6 to 1.2 kcal/mol)

reaction: reaction enthalpy (kcal/mol)
- COC(=O)c1nnon1 + C = COC=O + Cc1nnon1: -2.5
- COC(=O)c1nnon1 + ClCl = O=C(OCCl)c1nnon1 + Cl: -27.0
- COC(=O)c1occ2nnccc12 + O = CO + O=C(O)c1occ2nnccc12: 5.2
- COC(=O)c1ocnc1F + O[N+](=O)[O-] = COC(=O)c1oc([N+](=O)[O-])nc1F + O: -16.4
- COC(=O)c1ocnc1F + C = COC=O + Cc1ocnc1F: 4.0
- COC(=O)c1sc(C(N)(F)F)nc1S(=O)(=O)c1cncnn1 + O = CO + NC(F)(F)c1nc(S(=O)(=O)c2cncnn2)c(C(=O)O)s1: 6.2
- COC(=O)c1sc(C(N)(F)F)nc1S(=O)(=O)c1cncnn1 + O[N+](=O)[O-] = COC(=O)c1sc(C(N)(F)F)nc1S(=O)(=O)c1cnc([N+](=O)[O-])nn1 + O: -20.8
- COC(=O)n1c(C(F)F)nc(SC)c1C#N + ClCl = COC(=O)n1c(C(F)F)nc(SCCl)c1C#N + Cl: -25.6
- COC(=O)n1c(C(F)F)nc(SC)c1C#N + ClCl = COC(=O)n1c(C(F)(F)Cl)nc(SC)c1C#N + Cl: -25.0
- COC(=O)n1cc(C#N)cn1 + C = C#N + COC(=O)n1cc(C)cn1: 7.6
- COC(=O)n1cc(C#N)cn1 + ClCl = COC(=O)n1cc(C#N)c(Cl)n1 + Cl: -26.0
- COC(=O)n1cccn1 + O[N+](=O)[O-] = COC(=O)n1ccc([N+](=O)[O-])n1 + O: -24.9
- COC(=O)n1cccn1 + ClCl = COC(=O)n1ccc(Cl)n1 + Cl: -27.5
*/

[Task]
One line above contains "COC(=O)n1c(C(F)F)nc(SCCl)c1C#N". Quote it in full.

[Answer]
- COC(=O)n1c(C(F)F)nc(SC)c1C#N + ClCl = COC(=O)n1c(C(F)F)nc(SCCl)c1C#N + Cl: -25.6


Lesson #11
Guided Reading
Mexico, Central and South American Art
Pre-Columbian Period- time in which artworks were made from various cultures
throughout the Mexican, Central and South Americas
 Time before Christopher Columbus discovered the Americas
 Before 1492 ACE
The Olmec- first civilization in Mexico believed to have created the first sculptures
in the area
 Colossal Heads- @ 1200 BCE to 500 ACE
o Most well known or popular artworks of the Olmec
o Carved in volcanic rock
o Iconic- strong, symbolic images
o @ 8 feet high
o Weigh up to twenty (20) tons
The Mayan’s- a popular and most advanced culture in the America’s known for
their advancements in technology
 Calendar
 Complex system of mathematics
 Architects
 Mayan Religion- Creation Theory included: man or humans were created by
the gods using worn, water and their own blood
o In order to thank or repay the gods was to return blood or sacrifice
people, usually prisoner of war, to the gods
o These sacrifices were a HUGE part of their lives and culture
o Built immense or large elaborate plazas in the center of town
 Large crowds would come watch these sacrifices
 Needed room to house all the towns people or people in the
tribe for religious ceremonies
o Statues were placed atop burial sites and inside temples
o Sculptures showed priests wearing the skins of victims of the
The Aztecs- an ancient culture found by Cortez, a Spanish explorer @ 1519
 Tenochtitlan- settlement or city of the Aztecs that was found by Cortez
o Temples
o Palaces
o Schools
o Workshops
o Aqueducts
o Canals for irrigation
o Temple complex in center of town
Aztec Sculpture- important aspect of Aztec rituals
o Statues were placed atop two temples sitting on huge pyramid shapes
o Sculptures showed priests wearing the skins of victims of the
o People who were sacrificed were buried within the temple walls
o Sculpture was used when the Aztecs practiced their religion during
o Eagle- symbol of the sun and who the Aztecs made sacrifices for
Aztec Books- used a system of picture writing, similar to hieroglyphics
o Written on deer skin or paper
o Attached all papers together to form a book with different codices or
codex (Think tabs, chapters or different subjects all in one book)
o Used for predicting events of the future
o Highly illustrated (lots of images)
o Quetzalcoatl- important character in the Aztec book
 One of the gods of the Aztecs
 “Feathered Serpent”
These images are of pages in the
Aztec books. You can see the
immense detail of their culture,
the calendar and what they
believed to happen in the future
The Inca Culture No written language
 Used a system of tying knots in a string or rope to keep track of money or the
transfer of goods
 Some people believe the system of tying knots was their language
Incan Architecture Did not use mortar (the material that goes in between bricks or stones)
 Instead, they used a system of raising and lowering stones so they broke or
eroded and fit perfectly into each other
 Machu Piccu- found @ 16th century by Francisco Pizarro in 1532
o Created by Emperor Pachacuti and built @ 1450
o Assumed to be built by the Incas to protect themselves from attacks
from different tribes in the east
o Located between the peak of two (2) mountains at an elevation of
8,000 feet above sea level
o Not discovered by the Spanish, therefore was not destroyed